The Mind Of OverlordTomala

Back On The Horizon

Today I craved cinematic adventure, so I enjoyed some HZD on the comfort of a couch and controller. Took care of a couple corrupted areas, watched corrupted machines rip apart some bandits and even did an override on a cauldron’s core! I’ve mainly been playing on Keyboard and Mouse, so it did take some dialing in with the Steam Controller, but once I worked the config to my liking it wasn’t much different than playing desktop style. I’ve become quite proficient at taking down the watchers, and even learned how to override a few new machines in the process.

It’s still going to be a long way before I finish this one, so I don’t feel too bad about binge playing it today. I wish there were more people I could talk about this game with at work… either they haven’t gotten around to playing it, or they just found it all to be boring. To each their own… For me it’s like a mix of Modern Tomb Raider and MGSV, it’s a good mix.

Friday Late Night Open Thread

It’s been another relaxing evening of vacation! The weather couldn’t decide if it wanted to be chilly or sunny today, so it settled on both. I did a tiny bit of spring cleaning, and played a variety of games – ending it with some fun late night chat with a friend… something that doesn’t happen all that often. Discussing crazy story ideas and other long winded discussions of fun nonsense. How I’ve missed nights like these.

[numbers from a calculation, not part of this text]
/*
Electron affinities of radicals (computed, gas phase, 298.15 K, machine-learned potential, ±2 kJ/mol)

{"radical": "[NH]Cc1ccnc(Cl)c1", "anion": "[NH-]Cc1ccnc(Cl)c1", "electron_affinity_kj_per_mol": 140.4}
{"radical": "[CH2]S(=O)(=O)C1=CCCC1Br", "anion": "[CH2-]S(=O)(=O)C1=CCCC1Br", "electron_affinity_kj_per_mol": 234.0}
{"radical": "COC[N]N(CCc1ccnnc1)COC(=O)c1nnc(NO)s1", "anion": "COC[N-]N(CCc1ccnnc1)COC(=O)c1nnc(NO)s1", "electron_affinity_kj_per_mol": 151.2}
{"radical": "COCNN(CCc1ccnnc1)COC(=O)c1nnc([N]O)s1", "anion": "COCNN(CCc1ccnnc1)COC(=O)c1nnc([N-]O)s1", "electron_affinity_kj_per_mol": 290.4}
{"radical": "COCNN(CCc1ccnnc1)COC(=O)c1nnc(N[O])s1", "anion": "COCNN(CCc1ccnnc1)COC(=O)c1nnc(N[O-])s1", "electron_affinity_kj_per_mol": 247.8}
{"radical": "CCOC(=O)C1[N]CC(NC)C(OC)N1", "anion": "CCOC(=O)C1[N-]CC(NC)C(OC)N1", "electron_affinity_kj_per_mol": 143.3}
{"radical": "CCOC(=O)C1NCC([N]C)C(OC)N1", "anion": "CCOC(=O)C1NCC([N-]C)C(OC)N1", "electron_affinity_kj_per_mol": 98.5}
{"radical": "CCOC(=O)C1[N]C(OC)C(NC)CN1", "anion": "CCOC(=O)C1[N-]C(OC)C(NC)CN1", "electron_affinity_kj_per_mol": 169.9}
{"radical": "[CH2]C(=O)c1cc(C(C)=O)on1", "anion": "[CH2-]C(=O)c1cc(C(C)=O)on1", "electron_affinity_kj_per_mol": 233.6}
{"radical": "[CH2]C(=O)c1cc(C(C)=O)no1", "anion": "[CH2-]C(=O)c1cc(C(C)=O)no1", "electron_affinity_kj_per_mol": 250.1}
{"radical": "[C]#CCNC(=S)NC(C)(C)C", "anion": "[C-]#CCNC(=S)NC(C)(C)C", "electron_affinity_kj_per_mol": 369.9}
{"radical": "C#CC[N]C(=S)NC(C)(C)C", "anion": "C#CC[N-]C(=S)NC(C)(C)C", "electron_affinity_kj_per_mol": 297.2}
{"radical": "C#CCNC(=S)[N]C(C)(C)C", "anion": "C#CCNC(=S)[N-]C(C)(C)C", "electron_affinity_kj_per_mol": 289.9}
{"radical": "[C]#CCC(O)C(O)CC(=C)C", "anion": "[C-]#CCC(O)C(O)CC(=C)C", "electron_affinity_kj_per_mol": 328.8}
{"radical": "C#CCC([O])C(O)CC(=C)C", "anion": "C#CCC([O-])C(O)CC(=C)C", "electron_affinity_kj_per_mol": 273.5}
{"radical": "C#CCC(O)C([O])CC(=C)C", "anion": "C#CCC(O)C([O-])CC(=C)C", "electron_affinity_kj_per_mol": 267.9}
{"radical": "[NH]C(=O)c1cccc(OCCl)c1", "anion": "[NH-]C(=O)c1cccc(OCCl)c1", "electron_affinity_kj_per_mol": 307.8}
*/

Open Thread!

Ascension and Awakening

I was greeted to the sound of rain pitter pattering down when waking up today, and finding that the rain also helped me sleep in even further… Maybe it was the weather, maybe it was the green tea I drank while listening to the raindrops and contemplating how to spend this rainy day, but I ended up not only settling on Aragami, but I finally beat it!

It felt satisfying to finally finish it after all this time, and now I can look forward to a bit of replay value! There are still multiple achievements for me to claim, but those can wait another day. I’m on vacation, and I crave more adventure! I’ll save the achievement hunting for another night where I only have time to mess around with it.

Since I enjoyed the first one so much – I figured I would spoil myself a bit and pick up the sequel/final installment in the series. It tells the tale of a completely different Aragami, who frees himself and discovers an entire community of fellow Aragami. I’ve only made it through the tutorial, but it does change quite a bit from the previous game. The game mechanics are a little more athletic, you can sword fight with enemies, whereas the original relied entirely on stealth. Either way, it’ll be interesting to see how this one compares with the original.

Obtaining Clarity & Achievements

Had a relaxing session of Ori and the Blind forest on the couch this afternoon, made it to 63% completion! I cleared the fog from the misty woods and earned several achievements. There was some backtracking and map following for finding energy, ability and health cells. All the while sipping on cherry blossom green tea and snacking on a bit of Orange Mochi.

Of course, while lounging on the couch, my desktop was hard at work exporting the SFM project I worked on yesterday. I’ve been mentally going over how to animate the next scene, it’s a bit different from what I usually work on, but I have some ideas… either way it’ll be crazy.

'''
Heats of reaction, calculated (gas phase, 298.15 K, ±0.8 kcal/mol)

reaction	type	heat of reaction (kcal/mol)	ΔG (kcal/mol)
O=C(O)CNc1ccc(C(F)(F)F)cc1 + CN (methylamine) ⇌ CNC(=O)CNc1ccc(C(F)(F)F)cc1 + O (water)	condensation of the acid with methylamine	-8.1	-7.1
O=C(O)CNc1ccc(C(F)(F)F)cc1 + ClCl (chlorine) ⇌ O=C(O)CNc1ccc(C(F)(F)F)c(Cl)c1 + Cl (hydrogen chloride)	chlorination of the aromatic ring	-26.5	-25.8
O=C(O)CNc1ccc(C(F)(F)F)cc1 + O[N+](=O)[O-] (nitric acid) ⇌ O=C(O)CNc1ccc(C(F)(F)F)c([N+](=O)[O-])c1 + O (water)	nitration of the aromatic ring with nitric acid	-22.9	-21.2
O=C(O)CNc1ccc(C(F)(F)F)cc1 + C (methane) ⇌ Cc1ccc(NCC(=O)O)cc1 + FC(F)F (fluoroform)	exchange of groups with methane	7.1	4.6
CC(=O)Oc1cc(Cl)ccn1 + C (methane) ⇌ CC (ethane) + O=COc1cc(Cl)ccn1	exchange of groups with methane	9.8	9.3
CC(=O)Oc1cc(Cl)ccn1 + O[N+](=O)[O-] (nitric acid) ⇌ CC(=O)Oc1cc(Cl)cc([N+](=O)[O-])n1 + O (water)	nitration of the aromatic ring with nitric acid	-26.5	-25.1
CC(=O)Oc1cc(Cl)ccn1 + ClCl (chlorine) ⇌ O=C(CCl)Oc1cc(Cl)ccn1 + Cl (hydrogen chloride)	chlorination of a saturated carbon	-22.4	-21.6
CC(=O)Oc1cc(Cl)ccn1 + O[N+](=O)[O-] (nitric acid) ⇌ CC(=O)Oc1cc(Cl)c([N+](=O)[O-])cn1 + O (water)	nitration of the aromatic ring with nitric acid	-21.0	-19.7
COc1cccc2ccc(CN)cc12 + ClCl (chlorine) ⇌ COc1cc(Cl)cc2ccc(CN)cc12 + Cl (hydrogen chloride)	chlorination of the aromatic ring	-29.8	-29.3
COc1cccc2ccc(CN)cc12 + ClCl (chlorine) ⇌ COc1cccc2c(Cl)cc(CN)cc12 + Cl (hydrogen chloride)	chlorination of the aromatic ring	-29.5	-28.9
COc1cccc2ccc(CN)cc12 + O[N+](=O)[O-] (nitric acid) ⇌ COc1cccc2ccc(CN)c([N+](=O)[O-])c12 + O (water)	nitration of the aromatic ring with nitric acid	-24.6	-22.8
COc1cccc2ccc(CN)cc12 + ClCl (chlorine) ⇌ COc1cccc2ccc(C(N)Cl)cc12 + Cl (hydrogen chloride)	chlorination of a saturated carbon	-34.4	-33.3
CS(=O)(=O)c1cc(Cc2ccccc2)n[nH]1 + ClCl (chlorine) ⇌ CS(=O)(=O)c1cc(C(Cl)c2ccccc2)n[nH]1 + Cl (hydrogen chloride)	chlorination of a saturated carbon	-26.9	-26.3
CS(=O)(=O)c1cc(Cc2ccccc2)n[nH]1 + O[N+](=O)[O-] (nitric acid) ⇌ CS(=O)(=O)c1[nH]nc(Cc2ccccc2)c1[N+](=O)[O-] + O (water)	nitration of the aromatic ring with nitric acid	-25.8	-23.3
CS(=O)(=O)c1cc(Cc2ccccc2)n[nH]1 + O[N+](=O)[O-] (nitric acid) ⇌ CS(=O)(=O)c1cc(Cc2cccc([N+](=O)[O-])c2)n[nH]1 + O (water)	nitration of the aromatic ring with nitric acid	-30.7	-28.8
CC(=O)Oc1cc(Cl)nc(Br)c1 + ClCl (chlorine) ⇌ CC(=O)Oc1cc(Cl)nc(Br)c1Cl + Cl (hydrogen chloride)	chlorination of the aromatic ring	-25.2	-24.5
CC(=O)Oc1cc(Cl)nc(Br)c1 + O[N+](=O)[O-] (nitric acid) ⇌ CC(=O)Oc1cc(Cl)nc(Br)c1[N+](=O)[O-] + O (water)	nitration of the aromatic ring with nitric acid	-19.2	-17.7
CC(=O)Oc1cc(Cl)nc(Br)c1 + ClCl (chlorine) ⇌ CC(=O)Oc1cc(Br)nc(Cl)c1Cl + Cl (hydrogen chloride)	chlorination of the aromatic ring	-25.2	-24.5
CC(=O)Oc1cc(Cl)nc(Br)c1 + Cl (hydrogen chloride) ⇌ CC(=O)Oc1cc(Cl)nc(Cl)c1 + Br (hydrogen bromide)	exchange of bromine for chlorine	0.5	0.6
CSC1CCN(OC(C)=O)CC1 + ClCl (chlorine) ⇌ CSC1(Cl)CCN(OC(C)=O)CC1 + Cl (hydrogen chloride)	chlorination of a saturated carbon	-32.2	-30.9
CSC1CCN(OC(C)=O)CC1 + OO (hydrogen peroxide) ⇌ CC(=O)ON1CCC(S(C)=O)CC1 + O (water)	oxidation of the sulfur atom with hydrogen peroxide	-52.9	-51.0
CSC1CCN(OC(C)=O)CC1 + ClCl (chlorine) ⇌ CC(=O)ON1CCC(SCCl)CC1 + Cl (hydrogen chloride)	chlorination of a saturated carbon	-27.9	-26.5
CSC1CCN(OC(C)=O)CC1 + C (methane) ⇌ CC (ethane) + CSC1CCN(OC=O)CC1	exchange of groups with methane	8.4	8.2
'''
Back to the piece.

The Campfire Must Go On

Today was mostly a day of animation. It’s been awhile since I last worked on animation for a Skyrim video, and today I made up for it in spades. I’m pretty close to exporting this scene, then I’ll start working on more greenscreen madness… assuming I don’t get drawn into another project, like The Game Of Life? That one did a good job of taking over my animation time. With the amount of animation I put in tonight I’ll probably take a break from it and do something different tomorrow in the form of self care. Maybe some couch time with a good game and tea if the weather is supposed to be as suck as the forecast predicts.

Surviving The Birthday Skeleton Once More

Vacation is still going GREAT! I woke up today, made a tasty egg and bacon sandwich, opened some presents and even went out with a friend for lunch! We went to a local Thai restaurant, and I introduced him to the amazing awesomeness that is Thai Iced Tea. If you love tea I highly recommend trying it, he isn’t the biggest tea fan and even he found it to be the shiz.

We were also blessed with more nice weather! I’m actually surprised that I didn’t get a sunburn while palling around today. I’d be ok if it stayed like this for the rest of the week. Getting sunlight in small doses is good, it feels like I’m radiating happiness.


Mastering The Weave

My digital wizardry skills finally paid off! I have the servers humming along nicely on Arch Linux, and even had time for a bit of Baldurin’ tonight! We fought a winged asshat, and went picking through dead bodies in the darkness after getting a blessing from a cleric. I might have another session with Yutram tomorrow, for the fun of it. I want to do fun, chill things tomorrow. I think after having my head in VM’s the last couple of days I deserve some good fucking off.

Everything’s Archy

Distro hopping has been successful! I’ll probably have the server up tomorrow, just need to go over networking and firewall permissions. The servers passed testing locally, no missing dependencies. If this is successful I’ll move my GMod VM’s over to Arch Linux as well, but I’ll probably stick to Alma Linux for Quake 3 and webservers. The Valve stuff needs newer dependencies and libraries, which are harder to obtain under RHEL distros.

I’ll get started up on it again tomorrow after getting some rest, if I do it now I’ll probably fuck something up. I can only look at a terminal for so long before going cross-eye’d.

The Pondering Continues

The TF2 Servers will be down for awhile longer. I’m running into complications with AlmaLinux 9.2 and 8.9. 9.2 lacks a dependency that I need (the 32 bit version of ncurses-compat), and 8.9 is running an older version of glibc than what TF2 requires. I’m seriously contemplating switching from a RHEL based distro to an Arch one as a result. What I don’t get, is why a server that has been upgraded to be 64bit still requires 32bit dependencies for it to even remotely fucking function.

On the bright side: Tomorrow is my Friday, and following that is a week off from work. I’m sure I’ll be able to science something together, even if it means doing a little distro hopping.

Suddenly Updates

I was once again greeted with a warm sun upon my awakening, and another uneventful work day to pass. I thought I had my after work routine planned out; crash on the couch and play something fun, or maybe even get a little sun with my Steam Deck and maybe break in the new headphones that arrived in the mail. Instead I was greeted with a TF2 server update, and to be honest, I was expecting hiccups.

They upgraded the Linux server and client to run in 64 bit, which itself isn’t a problem. Unfortunately I’m running on an older version of glibc, and upon looking at updates I decided it would be better to just upgrade AlmaLinux all together. So the TF2 servers will probably be down until my weekend starts. In the meantime I’ve spun up a fresh VM with a shinier version of AlmaLinux! It’ll be something for me to tinker with after work tomorrow. At some point I should update my other Linux systems and servers, another day…